# Given
=====
Ternary oxides from TiO2 and oxides of the lanthanides (computed, machine-learned potential, ±4 kcal/mol)

- La: reaction La2O3 + 2 TiO2 = La2Ti2O7, reaction energy per formula unit formed -42 kcal/mol
- Ce: reaction Ce2O3 + 2 TiO2 = Ce2Ti2O7, reaction energy per formula unit formed -28 kcal/mol
- Pr: reaction Pr2O3 + 2 TiO2 = Pr2Ti2O7, reaction energy per formula unit formed -37 kcal/mol
- Nd: reaction Nd2O3 + 2 TiO2 = Nd2Ti2O7, reaction energy per formula unit formed -35 kcal/mol
- Sm: reaction Sm2O3 + 2 TiO2 = Sm2Ti2O7, reaction energy per formula unit formed -27 kcal/mol
- Eu: reaction Eu2O3 + 2 TiO2 = Eu2Ti2O7, reaction energy per formula unit formed -24 kcal/mol
- Gd: reaction Gd2O3 + 2 TiO2 = Gd2Ti2O7, reaction energy per formula unit formed -24 kcal/mol
- Tb: reaction Tb2O3 + 2 TiO2 = Tb2Ti2O7, reaction energy per formula unit formed -27 kcal/mol
- Dy: reaction Dy2O3 + 2 TiO2 = Dy2Ti2O7, reaction energy per formula unit formed -26 kcal/mol
- Ho: reaction Ho2O3 + 2 TiO2 = Ho2Ti2O7, reaction energy per formula unit formed -24 kcal/mol
- Er: reaction Er2O3 + 2 TiO2 = Er2Ti2O7, reaction energy per formula unit formed -20 kcal/mol
- Tm: reaction Tm2O3 + 2 TiO2 = Tm2Ti2O7, reaction energy per formula unit formed -21 kcal/mol
- Lu: reaction Lu2O3 + 2 TiO2 = Lu2Ti2O7, reaction energy per formula unit formed -12 kcal/mol

---

Ternary oxides from WO3 and oxides of the lanthanides (±5 kcal/mol)

element	reaction	energy per formula unit of product (kcal/mol)
La	La2O3 + 2 WO3 -> La2W2O9	-63
Pr	Pr2O3 + 2 WO3 -> Pr2W2O9	-54
Nd	Nd2O3 + 2 WO3 -> Nd2W2O9	-53
Gd	Gd2O3 + 2 WO3 -> Gd2W2O9	-42
Dy	Dy2O3 + 2 WO3 -> Dy2W2O9	-29

---

Ternary oxides from WO3 and oxides of the lanthanides (±0.15 eV)

- La: reaction La2O3 + WO3 ⟶ La2WO6, energy per formula unit of product −1.89 eV, change in volume −2.2 %
- Ce: reaction Ce2O3 + WO3 ⟶ Ce2WO6, energy per formula unit of product −1.79 eV, change in volume −2.6 %
- Pr: reaction Pr2O3 + WO3 ⟶ Pr2WO6, energy per formula unit of product −1.72 eV, change in volume −9.4 %
- Nd: reaction Nd2O3 + WO3 ⟶ Nd2WO6, energy per formula unit of product −1.69 eV, change in volume −9.7 %
- Sm: reaction Sm2O3 + WO3 ⟶ Sm2WO6, energy per formula unit of product −1.57 eV, change in volume −11.9 %
- Eu: reaction Eu2O3 + WO3 ⟶ Eu2WO6, energy per formula unit of product −1.40 eV, change in volume −9.9 %
- Gd: reaction Gd2O3 + WO3 ⟶ Gd2WO6, energy per formula unit of product −1.44 eV, change in volume −10.2 %
- Tb: reaction Tb2O3 + WO3 ⟶ Tb2WO6, energy per formula unit of product −1.46 eV, change in volume −12.0 %
- Dy: reaction Dy2O3 + WO3 ⟶ Dy2WO6, energy per formula unit of product −1.44 eV, change in volume −12.0 %
- Ho: reaction Ho2O3 + WO3 ⟶ Ho2WO6, energy per formula unit of product −1.40 eV, change in volume −12.2 %
- Er: reaction Er2O3 + WO3 ⟶ Er2WO6, energy per formula unit of product −1.37 eV, change in volume −12.3 %
- Tm: reaction Tm2O3 + WO3 ⟶ Tm2WO6, energy per formula unit of product −1.29 eV, change in volume −12.3 %
- Lu: reaction Lu2O3 + WO3 ⟶ Lu2WO6, energy per formula unit of product −1.09 eV, change in volume −12.4 %

---

Ternary oxides from Au2O3 and oxides of the lanthanides (±0.2 eV)

element,reaction,reaction energy per formula unit formed (eV)
La,2 La2O3 + Au2O3 → La4Au2O9,-2.12
Nd,2 Nd2O3 + Au2O3 → Nd4Au2O9,-1.96
Sm,2 Sm2O3 + Au2O3 → Sm4Au2O9,-1.83
Eu,2 Eu2O3 + Au2O3 → Eu4Au2O9,-1.42
Gd,2 Gd2O3 + Au2O3 → Gd4Au2O9,-1.62
=====

# Exercise
Give each line before this that contains "La4Au2O9".

# Solution
La,2 La2O3 + Au2O3 → La4Au2O9,-2.12